Computed conformers (isolated molecules, atoms numbered as in the SMILES, hydrogens last, ±0.4 kJ/mol):

**CC(=O)[C@H]1C[C@@H](Br)[C@H](O)C[C@@]1(C(C)=O)P(C)C**

conformer: shape, energy above the lowest (kJ/mol)
1: C1-C2-C4-C5 100°; C6-C8-O9-H26 58°; C10-C11-C12-C13 47°; C10-C11-P15-C16 102°; C2 on C4 equatorial; Br7 on C6 equatorial; O9 on C8 equatorial; C12 on C11 equatorial; P15 on C11 axial, 0.00
2: C1-C2-C4-C5 -8°; C6-C8-O9-H26 58°; C10-C11-C12-C13 -83°; C10-C11-P15-C16 -149°; C2 on C4 equatorial; Br7 on C6 equatorial; O9 on C8 equatorial; C12 on C11 equatorial; P15 on C11 axial, 7.07
3: C1-C2-C4-C5 124°; C6-C8-O9-H26 61°; C10-C11-C12-C13 28°; C10-C11-P15-C16 -64°, 9.43
4: C1-C2-C4-C5 34°; C6-C8-O9-H26 173°; C10-C11-C12-C13 -94°; C10-C11-P15-C16 -140°; C2 on C4 equatorial; Br7 on C6 equatorial; O9 on C8 equatorial; C12 on C11 equatorial; P15 on C11 axial, 16.02
5: C1-C2-C4-C5 -61°; C6-C8-O9-H26 -157°; C10-C11-C12-C13 -149°; C10-C11-P15-C16 -62°; C2 on C4 axial; Br7 on C6 axial; O9 on C8 axial; C12 on C11 axial; P15 on C11 equatorial; hydrogen bond O9-H···O14 2.13 Å, 19.93

**CC(=O)[C@H]1C[C@H](Br)CCN[C@@H](NO)C1**

1: C1-C2-C4-C5 168°; N10-C11-N12-O13 -62°; C11-N12-O13-H29 -124°, 0.00
2: C1-C2-C4-C5 151°; N10-C11-N12-O13 174°; C11-N12-O13-H29 128°; hydrogen bond N12-H···O3 2.26 Å, 2.49
3: C1-C2-C4-C5 46°; N10-C11-N12-O13 -53°; C11-N12-O13-H29 -122°; hydrogen bond N12-H···O3 2.01 Å, 5.26
4: C1-C2-C4-C5 9°; N10-C11-N12-O13 -68°; C11-N12-O13-H29 127°, 6.82

**CC(=O)[C@H]1C[C@@H](Br)CCN[C@H](NO)C1**

1: C1-C2-C4-C5 82°; N10-C11-N12-O13 67°; C11-N12-O13-H29 -132°, 0.00
2: C1-C2-C4-C5 157°; N10-C11-N12-O13 -177°; C11-N12-O13-H29 -123°, 2.04
3: C1-C2-C4-C5 -39°; N10-C11-N12-O13 170°; C11-N12-O13-H29 110°; hydrogen bond O13-H···O3 2.02 Å, 7.25
4: C1-C2-C4-C5 -52°; N10-C11-N12-O13 178°; C11-N12-O13-H29 -124°, 7.41
5: C1-C2-C4-C5 -58°; N10-C11-N12-O13 68°; C11-N12-O13-H29 -133°, 9.83

**CC(=O)[C@H]1C[C@@H](Br)CCN[C@@H](NO)C1**

1: C1-C2-C4-C5 149°; N10-C11-N12-O13 -51°; C11-N12-O13-H29 -125°, 0.00
2: C1-C2-C4-C5 -71°; N10-C11-N12-O13 -56°; C11-N12-O13-H29 -122°; hydrogen bond N10-H···O13 2.18 Å, 6.85
3: C1-C2-C4-C5 -68°; N10-C11-N12-O13 50°; C11-N12-O13-H29 124°, 6.85
4: C1-C2-C4-C5 -59°; N10-C11-N12-O13 -167°; C11-N12-O13-H29 -127°, 10.94
5: C1-C2-C4-C5 -55°; N10-C11-N12-O13 77°; C11-N12-O13-H29 -126°, 11.00

**CC(=O)[C@H]1C[C@H](C#C[C@]2(C(N)=O)CN[C@@H](B(O)O)[C@H]2Br)CC[C@@H]1F**

1: C1-C2-C4-C5 52°; C8-C9-C10-N11 49°; C9-C10-N11-H32 -174°; N14-C15-B16-O17 4°; C15-B16-O17-H38 2°; C2 on C4 axial; C7 on C6 equatorial; F24 on C23 axial; hydrogen bond O17-H···N14 2.16 Å, 0.00
2: C1-C2-C4-C5 54°; C8-C9-C10-N11 48°; C9-C10-N11-H32 -174°; N14-C15-B16-O17 -1°; C15-B16-O17-H38 2°; C2 on C4 axial; C7 on C6 equatorial; F24 on C23 axial; hydrogen bond O17-H···N14 2.10 Å, 14.31
3: C1-C2-C4-C5 52°; C8-C9-C10-N11 -96°; C9-C10-N11-H32 168°; N14-C15-B16-O17 -19°; C15-B16-O17-H38 -2°; C2 on C4 axial; C7 on C6 equatorial; F24 on C23 axial, 16.06
4: C1-C2-C4-C5 51°; C8-C9-C10-N11 -100°; C9-C10-N11-H32 172°; N14-C15-B16-O17 -175°; C15-B16-O17-H38 -177°; C2 on C4 axial; C7 on C6 equatorial; F24 on C23 axial, 27.36
5: C1-C2-C4-C5 -178°; C8-C9-C10-N11 48°; C9-C10-N11-H32 -19°; N14-C15-B16-O17 13°; C15-B16-O17-H38 179°; C2 on C4 axial; C7 on C6 equatorial; F24 on C23 axial, 38.57

**CC(=O)[C@H]1C[C@H](C#C[C@@]2(C(N)=O)CN[C@@H](B(O)O)[C@H]2Br)CC[C@@H]1F**

Which lines before this have "P15" in them? List them unchanged.

1: C1-C2-C4-C5 100°; C6-C8-O9-H26 58°; C10-C11-C12-C13 47°; C10-C11-P15-C16 102°; C2 on C4 equatorial; Br7 on C6 equatorial; O9 on C8 equatorial; C12 on C11 equatorial; P15 on C11 axial, 0.00
2: C1-C2-C4-C5 -8°; C6-C8-O9-H26 58°; C10-C11-C12-C13 -83°; C10-C11-P15-C16 -149°; C2 on C4 equatorial; Br7 on C6 equatorial; O9 on C8 equatorial; C12 on C11 equatorial; P15 on C11 axial, 7.07
3: C1-C2-C4-C5 124°; C6-C8-O9-H26 61°; C10-C11-C12-C13 28°; C10-C11-P15-C16 -64°, 9.43
4: C1-C2-C4-C5 34°; C6-C8-O9-H26 173°; C10-C11-C12-C13 -94°; C10-C11-P15-C16 -140°; C2 on C4 equatorial; Br7 on C6 equatorial; O9 on C8 equatorial; C12 on C11 equatorial; P15 on C11 axial, 16.02
5: C1-C2-C4-C5 -61°; C6-C8-O9-H26 -157°; C10-C11-C12-C13 -149°; C10-C11-P15-C16 -62°; C2 on C4 axial; Br7 on C6 axial; O9 on C8 axial; C12 on C11 axial; P15 on C11 equatorial; hydrogen bond O9-H···O14 2.13 Å, 19.93

Yesterday I observed (and proved) the following odd fact, which I found very surprising. I'm very curious to know if this was known by some people, or if it follows from some other more general fact, or if anyone had any kind of comments about it. (for example "this is false" would be a very helpful comment ! ). I hope this is not to vague for MO.
My observation is the following:
$1^{st}$ Version: Let $T$ be a free Lawvere theory (i.e. freely generated by some operation in different arities) then when you see $T$ has a category, and freely add to it an initial object, the resulting category has all finite limits.
One can rephrase this in terms of model:
$2^{nd}$ version : Let $T$ be a free lawvere theory, or (equivalently) a free symmetric set-operad, then let $C$ be the category of free finitely generated model, then $C$ with a freely added terminal object has all finite colimits.
(note: "freely" added terminal object means that it is terminal and it has no morphism out of him except the identity)
In fact, one can obtain the same results far more generally:
$3^{rd}$ version: Let $T$ be a "free" Cartmell generalized algebraic theory. Here free means that it has no equality axioms, only terms and type introduction rules. Then the contextual category of $T$, together with a freely added initial object, has all finite limits.
I would also be interested to know if some example of non-free theory also have this properties (I believe the answer is no, but I don't really know)
Maybe I should give an example of those limits to give an idea of how it works, and how 'weird' these limits can be. In fact the following example gives a pretty good idea of how the proof works (though the version for Cartmell theories, or at least the only proof I know, involve a very messy and complicated induction to really makes it into a proof)
Let's look at the the Lawvere theory of "magmas", i.e. the theory with just one operation $m$ of arity $2$. I will look at colimits in the category of free finitely generated magma. Coproducts clearly exists, so I will focus on coequalizer. I denote by $M_k$ the free magma on $k$-generators.
$M_1 \rightrightarrows M_2$ be the pair of map wich send the generators of $M_1$ to $m(x,y)$ and $m(x,x)$ where $x$ and $y$ are the generators of $M_2$. Then the colimits is $M_1$ where $x$ and $y$ are both sent to the generator of $M_1$. Indeed in a free magma the only way to have $m(f,g)=m(f,f)$ is if $f=g$.
$M_1 \rightrightarrows M_2$ sending the generator to $m(x,y)$ and $m(x,m(x,x))$. Then the colimit is $M_1$ again, with $x$ being sent to the generator $t$ and $y$ to $m(t,t)$. Indeed in a free magma $m(f,g)=m(f,m(f,f))$ can hapen only if $g=m(f,f)$.
$M_1 \rightrightarrows M_2$ sending the generator to $m(x,y)$ and $m(x,m(x,y))$ then the colimits is the freely added terminal object. Indeed in a free magma the relation $m(f,m(f,g)) = m(f,g)$ implies $m(f,g)=g$ which can never be satisfied in a free magma (for example by counting the number of $m$ that appears in the unique expression of $g$ in terms of the generators).
Any colimits involving the freely added terminal object is the freely added terminal object itself (it is the only object that admit a map from it)